[Material]
=====
Isomers, computed (gas phase, 298.15 K)

C17H20FN3OS (±1.4 kJ/mol)

isomer,relative enthalpy (kJ/mol)
C#C[C@@H]1[C@@H]2NC[C@H]3CCCC[C@@H]3[C@@H]2[C@@]1(F)CC(=O)c1nncs1,0.0
C#C[C@@H]1[C@H]2NC[C@@H]3CCCC[C@@H]3[C@H]2[C@]1(F)CC(=O)c1nncs1,3.7
C#C[C@@H]1[C@@H]2NC[C@H]3CCCC[C@H]3[C@@H]2[C@]1(F)CC(=O)c1nncs1,11.1
C#C[C@@H]1[C@@H]2NC[C@H]3CCCC[C@@H]3[C@H]2[C@]1(F)CC(=O)c1nncs1,21.0

C13H13F5N4O2 (±4 kJ/mol)

isomer,relative enthalpy (kJ/mol)
O[C@@H](Cc1n[nH]c(CNc2ccccc2OC(F)(F)F)n1)C(F)F,0.0
CC(=O)[C@@H]1C[C@H](NC(=O)Nc2cccnn2)[C@]1(C(F)F)C(F)(F)F,55.8

C17H16F2N4 (±1.4 kJ/mol)

isomer,relative enthalpy (kJ/mol)
C[C@@H]1CC[C@@]2(C(F)F)c3[nH]ncc3[C@@]2(C#Cc2ncccn2)C1,0.0
C[C@@H]1CC[C@]2(C(F)F)c3[nH]ncc3[C@]2(C#Cc2ncccn2)C1,4.7
C[C@@H]1CC[C@@]2(C(F)F)c3[nH]ncc3[C@]2(C#Cc2ncccn2)C1,87.9
C[C@@H]1CC[C@]2(C(F)F)c3[nH]ncc3[C@@]2(C#Cc2ncccn2)C1,97.8


Reaction thermochemistry, calculated (gas phase, 298.15 K, ±2 kJ/mol):

reaction	type	ΔH (kJ/mol)	ΔG (kJ/mol)	log10 K
N#CC(Cl)C(=O)Cl + hydrogen chloride (Cl) -> N#CCC(=O)Cl + chlorine (ClCl)	reverse of the chlorination of a saturated carbon	77	75	-13.1
NC(=O)CCC(=O)Cl -> N#CCCC(=O)Cl + water (O)	reverse of the addition of water to the C≡N bond	83	35	-6.0
N#Cc1ccc(CC(=O)Cl)c(Cl)c1 + hydrogen chloride (Cl) -> N#Cc1ccc(CC(=O)Cl)cc1 + chlorine (ClCl)	reverse of the chlorination of the aromatic ring	120	117	-20.5
Nc1ccc(CC(=O)Cl)cc1Cl + hydrogen chloride (Cl) -> Nc1ccc(CC(=O)Cl)cc1 + chlorine (ClCl)	reverse of the chlorination of the aromatic ring	126	123	-21.5
O=C(Cl)C(Cl)B(O)O + hydrogen chloride (Cl) -> O=C(Cl)CB(O)O + chlorine (ClCl)	reverse of the chlorination of a saturated carbon	89	87	-15.3
bromomethane (CBr) + acetyl chloride (CC(=O)Cl) -> O=C(Cl)CBr + methane (C)	reverse of the exchange of groups with methane	10	16	-2.8
=====

[Request]
Starting at the line with "298.15 K)", write out the rest of the lines above.

[Reply]
Isomers, computed (gas phase, 298.15 K)

C17H20FN3OS (±1.4 kJ/mol)

isomer,relative enthalpy (kJ/mol)
C#C[C@@H]1[C@@H]2NC[C@H]3CCCC[C@@H]3[C@@H]2[C@@]1(F)CC(=O)c1nncs1,0.0
C#C[C@@H]1[C@H]2NC[C@@H]3CCCC[C@@H]3[C@H]2[C@]1(F)CC(=O)c1nncs1,3.7
C#C[C@@H]1[C@@H]2NC[C@H]3CCCC[C@H]3[C@@H]2[C@]1(F)CC(=O)c1nncs1,11.1
C#C[C@@H]1[C@@H]2NC[C@H]3CCCC[C@@H]3[C@H]2[C@]1(F)CC(=O)c1nncs1,21.0

C13H13F5N4O2 (±4 kJ/mol)

isomer,relative enthalpy (kJ/mol)
O[C@@H](Cc1n[nH]c(CNc2ccccc2OC(F)(F)F)n1)C(F)F,0.0
CC(=O)[C@@H]1C[C@H](NC(=O)Nc2cccnn2)[C@]1(C(F)F)C(F)(F)F,55.8

C17H16F2N4 (±1.4 kJ/mol)

isomer,relative enthalpy (kJ/mol)
C[C@@H]1CC[C@@]2(C(F)F)c3[nH]ncc3[C@@]2(C#Cc2ncccn2)C1,0.0
C[C@@H]1CC[C@]2(C(F)F)c3[nH]ncc3[C@]2(C#Cc2ncccn2)C1,4.7
C[C@@H]1CC[C@@]2(C(F)F)c3[nH]ncc3[C@]2(C#Cc2ncccn2)C1,87.9
C[C@@H]1CC[C@]2(C(F)F)c3[nH]ncc3[C@@]2(C#Cc2ncccn2)C1,97.8


Reaction thermochemistry, calculated (gas phase, 298.15 K, ±2 kJ/mol):

reaction	type	ΔH (kJ/mol)	ΔG (kJ/mol)	log10 K
N#CC(Cl)C(=O)Cl + hydrogen chloride (Cl) -> N#CCC(=O)Cl + chlorine (ClCl)	reverse of the chlorination of a saturated carbon	77	75	-13.1
NC(=O)CCC(=O)Cl -> N#CCCC(=O)Cl + water (O)	reverse of the addition of water to the C≡N bond	83	35	-6.0
N#Cc1ccc(CC(=O)Cl)c(Cl)c1 + hydrogen chloride (Cl) -> N#Cc1ccc(CC(=O)Cl)cc1 + chlorine (ClCl)	reverse of the chlorination of the aromatic ring	120	117	-20.5
Nc1ccc(CC(=O)Cl)cc1Cl + hydrogen chloride (Cl) -> Nc1ccc(CC(=O)Cl)cc1 + chlorine (ClCl)	reverse of the chlorination of the aromatic ring	126	123	-21.5
O=C(Cl)C(Cl)B(O)O + hydrogen chloride (Cl) -> O=C(Cl)CB(O)O + chlorine (ClCl)	reverse of the chlorination of a saturated carbon	89	87	-15.3
bromomethane (CBr) + acetyl chloride (CC(=O)Cl) -> O=C(Cl)CBr + methane (C)	reverse of the exchange of groups with methane	10	16	-2.8

Nothing screamed “boring” more than spending your Saturday night alone on the sofa when everyone you knew was out partying together. It wasn’t like she wasn’t invited; she’d even had a discussion about going with her sisters. For the life of them, they couldn’t understand why she’d want to stay home alone.

She even had to feign a headache for them to leave without her tonight, because if Kayla and Errin got the smallest hint of Kate sitting alone on a Saturday night with a pint of chunky monkey ice cream, they would bust down the door and drag her out by her hair.

She loved both of them with all of her heart, just like she loved the rest of their family, but sometimes she just needed time for herself. Now that she’d moved to Austin, living in Kayla’s former apartment, she was stuck with the bubbliest Walsh sister—Errin, who’d moved into the other vacant room. Errin’s power was switched on from dusk till dawn. The Walsh family even compared her to the Energizer Bunny, even nicknaming her Bunny.

Errin gave her opinion on just about anything and everything. After a few months of living together under the same roof again, Kate was reminded of why she liked living on her own in New Jersey.

She glanced at her reflection in the dark television screen feeling ready to veg out in front of the TV. Her face was wiped clean of makeup, she had her hair in a messy bun on top of her head, and she was dressed in her favorite onesie with a yellow-and-pink-cupcake print.

She put on a rerun of The Bachelor. She couldn’t believe the things some of the women said on national television. Just when she shoved a bite of ice cream in her mouth, a certain bleached-blonde girl made an outrageous comment about making “the bachelor” fall for her during the show because she had “certain qualities” that had never let her down before. Kate almost choked on her dessert.

During her laughing fit, the doorbell rang. Who could be at her door on a Saturday night at nine thirty? Everyone she knew in Austin was at the party at The Lucky Irishman, the pub owned by Kayla’s boyfriend’s family. Her sisters would’ve used their key to come in, so it had to be someone else.

After the attacks on Kayla, Kate was certain to check the peephole first. Her breath caught in her throat when she saw him standing there with his gaze trained on her door. Why was he here? Shouldn’t he be at the party for Ronan? She had texted Brennan, who’d organized the party, earlier that she wasn’t able to come tonight.

Ronan had won some important MMA match that ensured he’d stay in a certain competition. He wanted to celebrate with his family, which apparently she was now included in—not that Kate and Ronan really talked or anything. Every time he tried to talk to her, she got uncomfortable and her replies would get stuck in her throat. Ronan was the most obnoxious Mills brother—no, rather the most obnoxious man alive, by far. He could match Errin in confrontational discussions and crude remarks. He’s just so in your face all the time—so unnerving.

“I know you’re there, Kate. Please open the door.”

Speaking of unnerving men, the person who could rattle Kate like no other stood on the other side of the door. She stood still while holding her breath. Maybe he was just being his cocky self and only figured she had to be home since she wasn’t at the pub tonight. Where else would the boring Kate be, right? Maybe he hadn’t really heard her.

Seeing him standing there, reminded her that Donovan Mills really was out of her league. She took the opportunity to study his features through the peephole with the door as a safe barrier. He’s everything she’d always read about on her e-reader. She devoured several books a week, mostly stories about domineering alpha males who were always in control and liked to show the heroine how good it would feel to let go and hand over the reins to them.

She’d fantasized about Donovan ever since they’d first met five months ago, when he’d held her hand in his family’s pub and stared into her eyes. They stood there for what had felt like hours but was only a mere moment. He gazed into her eyes, and all she could see was him. She had been struck by the Donovan lightning bolt, as she’d named it. Yes, the same lightning bolt she’d seen many other women struck by since then.

After her move to Austin in June, the first night they saw each other again in Lucky wasn’t at all what she’d imagined because he flirted with other women in front of her. Seeing him whispering in another woman’s ear and that woman smiling coyly at him, made her heart beat out of her chest. When his index finger slid ever so slowly over the woman’s shoulder, Kate became nauseous.

“Exhale and let me in before you pass out, Kate.”

What in the world was she going to do now? He really knew she was standing behind her door, holding her breath for him to leave.

“I’m sick, and I don’t want to give you the same bug.”

She rolled her eyes at herself. That was probably thelamest response he’d ever heard. Donovan Mills wasn’t one to be brushed off.

“Open the door,” he demanded.

She exhaled again, which came out as a big sigh.

“Don’t you sigh at me.”

Behind the safety of the closed doors, Kate rolled her eyes. She grinned at her own cowardice before opening the door.

“Why are you smiling? I don’t find it funny you would’ve left me standing here if I hadn’t heard you. I should bend you over my knee for that.” Wearing a stern expression, he raised an eyebrow at her.

Kate wanted to act indifferent to his remark, but she could feel her skin already heating up at the thought of being put over his knee. God, was it warm in here? Oh no…. She remembered her cupcake onesie and furry flamingo slippers. Her cheeks reddened even more, and she wondered if it was possible to die from embarrassment.

“Nice flamingos, cupcake,” Donovan said with a smirk.

She looked at the offending flamingos and instantly hated the sight of them. She was supposed to be a twenty-seven-year-old seductress, a self-assured woman who Donovan would want above all others—at least she was in her dreams. Never had she imagined he’d see her in an ice-cream-stained cupcake onesie and these stupid slippers.

“What are you doing here?” she asked instead of responding to his instantaneous nickname for her.

Donovan pressed past her and strolled into the living room, her words seeming to land on deaf ears. Kate took the opportunity to take in his deliciously filled slacks. The man really had a nice, firm backside under a narrow waist and a muscular back. His wavy dark hair had traces of gel, like he had tried earlier tonight to bend the unruly locks to his will. She shook her head and followed him into the living room where she saw him picking up her spoon and ice cream pint, serving himself a bite.


Donovan licked his full lips, and Kate stood frozen, unable to take her eyes off him. He sat down on the sofa and patted the seat next to him after placing the pint back on the small coffee table.